To do:
How many lines further on contain "mol"?

Input:
Relaxed crystal structures (calculated, from a machine-learned potential, ±3 kJ/mol per atom)

### Na9Fe10Si20O60
Space group P1 (No. 1), 99 atoms in the conventional cell
Cell: a = 9.601 Å, b = 10.191 Å, c = 11.075 Å, α = 95.09 °, β = 98.10 °, γ = 98.70 °
Na: neighbours 8 O at 2.34–2.87 Å
Fe: neighbours 6 O at 1.79–2.15 Å
Si: neighbours 4 O at 1.59–1.66 Å
O: neighbours 1 to 2 Si at 1.59–1.66 Å, 0 to 2 Fe at 1.79–2.15 Å, 0 to 2 Na at 2.34–2.87 Å
Volume 1053.8 Å³ per formula unit, formation energy -25606 kJ/mol

---

### NaFe2Si4O12
Space group P2 (No. 3), 38 atoms in the conventional cell
Cell: a = 5.278 Å, b = 8.647 Å, c = 9.299 Å, β = 103.96 °
Na ×1 at 0.5000 0.7037 0.5000
Na ×1 at 0.0000 0.2038 0.0000
Fe ×1 at 0.0000 0.9051 0.5000
Fe ×1 at 0.5000 0.3983 0.0000
Fe ×1 at 0.0000 0.6014 0.0000
Fe ×1 at 0.5000 0.1065 0.5000
Si ×2 at 0.2995 0.4119 0.2940
Si ×2 at 0.8040 0.9120 0.7979
Si ×2 at 0.8112 0.5910 0.2947
Si ×2 at 0.3065 0.0848 0.7935
O ×2 at 0.2122 0.4303 0.1103
O ×2 at 0.7245 0.9136 0.6192
O ×2 at 0.7456 0.5767 0.1106
O ×2 at 0.2311 0.0727 0.6146
O ×2 at 0.3125 0.2380 0.3469
O ×2 at 0.8221 0.7341 0.8679
O ×2 at 0.5797 0.4984 0.3452
O ×2 at 0.0818 0.9963 0.8577
O ×2 at 0.8059 0.7609 0.3570
O ×2 at 0.3144 0.2570 0.8606
O ×2 at 0.0944 0.5135 0.3585
O ×2 at 0.5859 0.0014 0.8608
Volume 205.9 Å³ per formula unit, formation energy -4702 kJ/mol

Result:
3